Egyptian beating victim blames police

<<<
## Bond lengths and angles (computed, isolated molecules, atoms numbered as in the SMILES, hydrogens last)

### C=C[C@H]1C[C@H](O)C[C@H](OC(F)(F)F)N[C@H]1SC

bond: length (Å)
C1=C2: 1.332
C2-C3: 1.505
C3-C4: 1.528
C4-C5: 1.524
C5-O6: 1.426
C5-C7: 1.529
C7-C8: 1.518
C8-O9: 1.494
O9-C10: 1.328
C10-F11: 1.349
C10-F12: 1.323
C10-F13: 1.342
C8-N14: 1.402
N14-C15: 1.457
C15-S16: 1.809
S16-C17: 1.802
C15-C3: 1.537

angle: value (degrees)
C1-C2-C3: 126.5
C2-C3-C4: 114.5
C2-C3-C15: 110.9
C4-C3-C15: 110.8
C3-C4-C5: 117.3
C4-C5-O6: 104.2
C4-C5-C7: 112.9
O6-C5-C7: 109.7
C5-C7-C8: 114.1
C7-C8-O9: 103.7
C7-C8-N14: 113.4
O9-C8-N14: 113.5
C8-O9-C10: 115.2
O9-C10-F11: 112.9

### C=C[C@H]1C[C@H](O)C[C@H](OC(F)(F)F)N[C@@H]1SC

bond: length (Å)
C1=C2: 1.332
C2-C3: 1.505
C3-C4: 1.522
C4-C5: 1.534
C5-O6: 1.425
C5-C7: 1.525
C7-C8: 1.510
C8-O9: 1.483
O9-C10: 1.328
C10-F11: 1.322
C10-F12: 1.351
C10-F13: 1.340
C8-N14: 1.412
N14-C15: 1.444
C15-S16: 1.828
S16-C17: 1.797
C15-C3: 1.561

angle: value (degrees)
C1-C2-C3: 126.5
C2-C3-C4: 114.5
C2-C3-C15: 107.6
C4-C3-C15: 112.0
C3-C4-C5: 113.4
C4-C5-O6: 111.0
C4-C5-C7: 115.0
O6-C5-C7: 108.3
C5-C7-C8: 114.8
C7-C8-O9: 104.5
C7-C8-N14: 113.2
O9-C8-N14: 113.1
C8-O9-C10: 114.8
O9-C10-F11: 109.3

### C=C[C@H]1C[C@H](O)C[C@@H](OC(F)(F)F)N[C@H]1SC

bond: length (Å)
C1=C2: 1.332
C2-C3: 1.500
C3-C4: 1.539
C4-C5: 1.524
C5-O6: 1.428
C5-C7: 1.527
C7-C8: 1.514
C8-O9: 1.441
O9-C10: 1.335
C10-F11: 1.319
C10-F12: 1.339
C10-F13: 1.344
C8-N14: 1.448
N14-C15: 1.469
C15-S16: 1.808
S16-C17: 1.804
C15-C3: 1.534

angle: value (degrees)
C1-C2-C3: 124.2
C2-C3-C4: 107.9
C2-C3-C15: 112.0
C4-C3-C15: 112.4
C3-C4-C5: 117.8
C4-C5-O6: 108.3
C4-C5-C7: 114.2
O6-C5-C7: 112.4
C5-C7-C8: 116.3
C7-C8-O9: 105.9
C7-C8-N14: 112.6
O9-C8-N14: 107.6
C8-O9-C10: 115.7
O9-C10-F11: 108.6

### C=C[C@H]1C[C@@H](O)C[C@H](OC(F)(F)F)N[C@H]1SC

bond: length (Å)
C1=C2: 1.332
C2-C3: 1.499
C3-C4: 1.539
C4-C5: 1.527
C5-O6: 1.423
C5-C7: 1.528
C7-C8: 1.517
C8-O9: 1.486
O9-C10: 1.328
C10-F11: 1.348
C10-F12: 1.323
C10-F13: 1.341
C8-N14: 1.420
N14-C15: 1.469
C15-S16: 1.806
S16-C17: 1.804
C15-C3: 1.533

angle: value (degrees)
C1-C2-C3: 124.1
C2-C3-C4: 109.4
C2-C3-C15: 112.2
C4-C3-C15: 111.5
C3-C4-C5: 116.2
C4-C5-O6: 110.5
C4-C5-C7: 112.3
O6-C5-C7: 108.4
C5-C7-C8: 117.8
C7-C8-O9: 106.1
C7-C8-N14: 114.9
O9-C8-N14: 111.4
C8-O9-C10: 115.2
O9-C10-F11: 112.8

### COc1ccc(Cc2ccccc2)s1

bond: length (Å)
C1-O2: 1.418
O2-C3: 1.348
C3:C4: 1.364
C4:C5: 1.431
C5:C6: 1.360
C6-C7: 1.496
C7-C8: 1.514
C8:C9: 1.395
C9:C10: 1.389
C10:C11: 1.392
C11:C12: 1.389
C12:C13: 1.391
C6:S14: 1.734
S14:C3: 1.728
C13:C8: 1.393

angle: value (degrees)
C1-O2-C3: 114.2
O2-C3-C4: 130.9
O2-C3-S14: 116.6
C4-C3-S14: 112.5
C3-C4-C5: 111.2
C4-C5-C6: 114.1
C5-C6-C7: 128.3
C5-C6-S14: 110.8
C7-C6-S14: 120.8
C6-C7-C8: 114.3
C7-C8-C9: 120.9
C7-C8-C13: 120.3
C9-C8-C13: 118.8
C8-C9-C10: 120.6

### CC(=O)NCc1nnsc1N

bond: length (Å)
C1-C2: 1.505
C2=O3: 1.227
C2-N4: 1.349
N4-C5: 1.456
C5-C6: 1.494
C6:N7: 1.360
N7:N8: 1.281
N8:S9: 1.707
S9:C10: 1.704
C10-N11: 1.369
C10:C6: 1.384

angle: value (degrees)
C1-C2-O3: 121.4
C1-C2-N4: 116.4
O3-C2-N4: 122.2
C2-N4-C5: 121.7
N4-C5-C6: 114.4
C5-C6-N7: 119.8
C5-C6-C10: 126.3
N7-C6-C10: 113.9
C6-N7-N8: 115.5
N7-N8-S9: 110.4
N8-S9-C10: 93.1
S9-C10-N11: 126.0
S9-C10-C6: 107.1
N11-C10-C6: 126.9
>>>
The article goes on here.

An Egyptian man who was beaten and dragged naked through the streets of Cairo by police during a violent protest has admitted security forces were to blame, after earlier blaming protesters.
Mohamed Saber changed his story on Sunday, telling prosecutors that security forces harmed him, a day after he accused protesters of undressing and assaulting him.
Unrelated to the page above, numbers from a calculation:
'''
# Computed bonds broken and formed (isolated molecules, 298.15 K, bond dissociation enthalpies in kJ/mol, from a machine-learned potential, ±2 kJ/mol)

CN(C)C(C)(C)CCc1ccccc1 + [H][H] → C + CC(CCc1ccccc1)N(C)C
Broken: C-C in CN(C)C(C)(C)CCc1ccccc1 332.6, H-H in [H][H] 435.4
Formed: C-H in C 438.0, C-H in CC(CCc1ccccc1)N(C)C 384.9
ΔH = 768.0 - 822.9 = -54.9 kJ/mol

N#Cc1cccc(C(F)(F)F)c1 + ClCl → N#Cc1ccc(Cl)c(C(F)(F)F)c1 + Cl
Broken: C-H in N#Cc1cccc(C(F)(F)F)c1 479.6, Cl-Cl in ClCl 242.0
Formed: C-Cl in N#Cc1ccc(Cl)c(C(F)(F)F)c1 397.0, H-Cl in Cl 431.1
ΔH = 721.6 - 828.1 = -106.5 kJ/mol

C=CCC(=O)c1cccc(S)c1 + S → C=CCS + O=Cc1cccc(S)c1
Broken: C-C in C=CCC(=O)c1cccc(S)c1 289.8, S-H in S 380.5
Formed: C-S in C=CCS 252.7, C-H in O=Cc1cccc(S)c1 381.3
ΔH = 670.3 - 634.0 = 36.3 kJ/mol

CCCC=[N+]=[N-] + S → CCCS + C=[N+]=[N-]
Broken: C-C in CCCC=[N+]=[N-] 359.7, S-H in S 380.5
Formed: C-S in CCCS 312.7, C-H in C=[N+]=[N-] 411.5
ΔH = 740.2 - 724.2 = 16.0 kJ/mol
'''
Back to the page.
The beating was caught on camera by the Associated Press news agency, and the video was broadcast live on Egyptian television on Friday, as protests raged in the streets outside the presidential palace.
The AP video showed police trying to bundle the naked man into a police van after beating him.
The beating prompted a rare statement of regret from the interior ministry, which promised to investigate the attack.
What follows is a table of results that someone left in the text.
<<<
## Enthalpies of homolysis (calculated, isolated molecules, 298.15 K, ±2 kJ/mol)

### FCC#CCCl

bond: radicals formed | enthalpy of homolysis (kJ/mol)
- C-F: [F] (fluorine atom) + [CH2]C#CCCl | 406
- C-C: [CH2]F + [C]#CCCl | 516
- C-C: [C]#CCF + [CH2]Cl | 503
- C-Cl: [CH2]C#CCF + [Cl] (chlorine atom) | 290
- C-H: F[CH]C#CCCl + [H] (hydrogen atom) | 369
- C-H: FCC#C[CH]Cl + [H] (hydrogen atom) | 363

### CC(C)(C)c1cc2cccc(Br)c2[nH]1

- C-C: [CH3] (methyl radical) + C[C](C)c1cc2cccc(Br)c2[nH]1 | 309
- C-C: C[C](C)C (tert-butyl radical) + Brc1cccc2c[c][nH]c12 | 454
- C-Br: CC(C)(C)c1cc2ccc[c]c2[nH]1 + [Br] (bromine atom) | 355
- C-H: [CH2]C(C)(C)c1cc2cccc(Br)c2[nH]1 + [H] (hydrogen atom) | 427
- C-H: CC(C)(C)c1[c]c2cccc(Br)c2[nH]1 + [H] (hydrogen atom) | 500
- C-H: CC(C)(C)c1cc2[c]ccc(Br)c2[nH]1 + [H] (hydrogen atom) | 475
- C-H: CC(C)(C)c1cc2c[c]cc(Br)c2[nH]1 + [H] (hydrogen atom) | 473
- C-H: CC(C)(C)c1cc2cc[c]c(Br)c2[nH]1 + [H] (hydrogen atom) | 478
- N-H: CC(C)(C)C1=Cc2cccc(Br)c2[N]1 + [H] (hydrogen atom) | 391


# Reaction enthalpies from bond strengths, computed (isolated molecules, 298.15 K, bond dissociation enthalpies in kJ/mol, ±3 kJ/mol)

CSC1CCCC(CCC2CS2)O1 + CCl (chloromethane) -> CCCC1CS1 + CSC1CCCC(Cl)O1: ΔH -7 kJ/mol
  broken: C-C in CSC1CCCC(CCC2CS2)O1 375, C-Cl in CCl (chloromethane) 350
  formed: C-C in CCCC1CS1 376, C-Cl in CSC1CCCC(Cl)O1 356
>>>
The president’s office said it was pained by the images and called the assault “shocking’’. A new video emerged online Sunday of Saber in a hospital bed telling activists that police apologised for any wrongdoing. A male and female are heard urging him to speak honestly and not to accept any payments for absolving police in any abuse. Saber was receiving treatment at a police hospital when he told prosecutors that protesters undressed him during clashes, denying police assaulted him.
Later, speaking in a telephone interview to the Egyptian satellite channel al-Hayat, Saber said he changed his story to blame police after pressure from family and friends. State prosecutors have since moved him to a public hospital. “I said police are the ones who beat me,’’ Saber tells the TV presenter. “By the time I reached the armoured car, they had undressed me and my pants and were still dragging me.’’ Saber said police were beating him and ordering him to stand up and that he was unable to because of a bird shot injury to his foot. He told the TV presenter he was scared to be arrested and thrown into the armoured vehicle.
Saber then said that his family, including his children, threatened to shun him unless he told the truth about the police attack. “After becoming a hero, I was being ridiculed online and on Facebook and being accused of not being a real Egyptian and of taking money.” “I tell everyone at the presidential palace and Tahrir [Square] that I am sorry.” He said the officials at the police hospital treated him well, and that he was not pressured to distort what happened. He said he initially gave incorrect testimony to try to avoid more problems. Mohammed Ibrahim, information minister, angered activists on Saturday, when he said that initial results of the state prosecutor’s investigation showed that police were absolved of direct abuse and that protesters were the ones who undressed Saber. The march on the palace on Friday evening, where President Mohamed Morsi was not present, was part of a wave of demonstrations in cities around the country called by opposition politicians, trying to wrest concessions from Morsi after around 60 people were killed in protests, clashes and riots over the past week.